One Dozen National Guard Troops Pulled From Inauguration Duties After Vetting

By | January 19, 2021

One dozen members of the US national guard have been removed from their duties helping to secure Joe Biden’s inauguration after vetting – which included screening for potential ties to rightwing extremism, Pentagon officials said on Tuesday.

A Pentagon spokesman said the vetting went beyond ties to extremist groups. One guard member was removed from duty after troubling text messages and another had been reported to a tip line, the chief of the National Guard Bureau, Gen Daniel Hokanson, told reporters.

Earlier it was reported that two army national guard members were being removed from the mission. That figure grew on Tuesday afternoon and could expand further as vetting continues by the defense department and FBI.

About 25,000 guard members have been deployed in Washington in the aftermath of the Capitol attack on 6 January, in which a mob incited by Donald Trump in his attempt to overturn his election defeat rampaged through Congress, seeking lawmakers to kidnap and kill. Five people died, including a police officer who confronted the mob.

Senior defense officials subsequently indicated concern that attacks on the inauguration might be launched from within the ranks of the guard.

A US army official and a senior US intelligence official, speaking anonymously, had initially told the Associated Press the first two guard members removed had been found to have ties to fringe rightwing militias. No plot against Biden was found, the officials said.

The article is interrupted here by a table of results:
<<<
## Solid-state reactions, energies at 0 K (calculated, from a machine-learned potential)

3 CdF2 + Lu2Te3 → 3 CdTe + 2 LuF3
Formation energies (kcal/mol): CdF2 −169; Lu2Te3 −182; CdTe −25; LuF3 −402.
ΔE = 3×(−25) + 2×(−402) − 3×(−169) − 1×(−182) = −190 ± 10 kcal/mol

4 ScBr3 + 3 HfCl4 → 4 ScCl3 + 3 HfBr4
Formation energies (kcal/mol): ScBr3 −169.9; HfCl4 −239.8; ScCl3 −227.3; HfBr4 −169.4.
ΔE = 4×(−227.3) + 3×(−169.4) − 4×(−169.9) − 3×(−239.8) ≈ −18 ± 5 kcal/mol

NaCl + RbI → NaI + RbCl
Formation energies (kcal/mol): NaCl −98.7; RbI −79.7; NaI −69.3; RbCl −104.2.
ΔE = 1×(−69.3) + 1×(−104.2) − 1×(−98.7) − 1×(−79.7) ≈ 5 ± 0.7 kcal/mol

3 Na2S + 2 GdBr3 → 6 NaBr + Gd2S3
Formation energies (kcal/mol): Na2S −89; GdBr3 −194; NaBr −85; Gd2S3 −276.
ΔE = 6×(−85) + 1×(−276) − 3×(−89) − 2×(−194) = −131 ± 9 kcal/mol

---

2 AgBr + MgTe ⟶ Ag2Te + MgBr2
Formation energies (eV): AgBr -0.974; MgTe -2.151; Ag2Te -0.341; MgBr2 -5.306.
ΔE = 1×(-0.341) + 1×(-5.306) − 2×(-0.974) − 1×(-2.151) ≈ -1.55 ± 0.18 eV

3 Rb2Se + Lu2S3 ⟶ 3 Rb2S + Lu2Se3
Formation energies (eV): Rb2Se -3.748; Lu2S3 -11.690; Rb2S -3.636; Lu2Se3 -10.598.
ΔE = 3×(-3.636) + 1×(-10.598) − 3×(-3.748) − 1×(-11.690) ≈ 1.43 ± 0.4 eV

6 CsI + Ga2O3 ⟶ 3 Cs2O + 2 GaI3
Formation energies (eV): CsI -3.61; Ga2O3 -11.39; Cs2O -3.52; GaI3 -2.33.
ΔE = 3×(-3.52) + 2×(-2.33) − 6×(-3.61) − 1×(-11.39) = 17.83 ± 0.3 eV

4 AlN + 3 ZrCl4 ⟶ 4 AlCl3 + Zr3N4
Formation energies (eV): AlN -3.2602; ZrCl4 -10.2443; AlCl3 -7.3658; Zr3N4 -11.7838.
ΔE = 4×(-7.3658) + 1×(-11.7838) − 4×(-3.2602) − 3×(-10.2443) ≈ 2.53 ± 0.8 eV

3 MgTe + 2 LuI3 ⟶ 3 MgI2 + Lu2Te3
Formation energies (eV): MgTe -2.151; LuI3 -5.780; MgI2 -3.808; Lu2Te3 -7.888.
ΔE = 3×(-3.808) + 1×(-7.888) − 3×(-2.151) − 2×(-5.780) ≈ -1.30 ± 0.4 eV

2 NaF + ZnCl2 ⟶ 2 NaCl + ZnF2
Formation energies (eV): NaF -5.973; ZnCl2 -4.353; NaCl -4.278; ZnF2 -8.007.
ΔE = 2×(-4.278) + 1×(-8.007) − 2×(-5.973) − 1×(-4.353) ≈ -0.26 ± 0.05 eV

3 BaCl2 + Ga2O3 ⟶ 3 BaO + 2 GaCl3
Formation energies (eV): BaCl2 -8.966; Ga2O3 -11.388; BaO -5.729; GaCl3 -5.411.
ΔE = 3×(-5.729) + 2×(-5.411) − 3×(-8.966) − 1×(-11.388) ≈ 10.28 ± 0.2 eV

2 ScF3 + Nd2O3 ⟶ Sc2O3 + 2 NdF3
Formation energies (eV): ScF3 -17.129; Nd2O3 -18.724; Sc2O3 -19.925; NdF3 -17.610.
ΔE = 1×(-19.925) + 2×(-17.610) − 2×(-17.129) − 1×(-18.724) ≈ -2.16 ± 0.2 eV

CaS + CdTe ⟶ CaTe + CdS
Formation energies (eV): CaS -4.93; CdTe -1.06; CaTe -3.79; CdS -1.60.
ΔE = 1×(-3.79) + 1×(-1.60) − 1×(-4.93) − 1×(-1.06) = 0.60 ± 0.12 eV

LiI + KCl ⟶ LiCl + KI
Formation energies (eV): LiI -2.82; KCl -4.53; LiCl -4.25; KI -3.41.
ΔE = 1×(-4.25) + 1×(-3.41) − 1×(-2.82) − 1×(-4.53) = -0.31 ± 0.03 eV

---

3 ZnI2 + 2 AlN → Zn3N2 + 2 AlI3
Formation energies (eV): ZnI2 -2.25; AlN -3.26; Zn3N2 -0.24; AlI3 -3.14.
ΔE = 1×(-0.24) + 2×(-3.14) − 3×(-2.25) − 2×(-3.26) = 6.75 ± 0.4 eV

2 CaF2 + ZrI4 → 2 CaI2 + ZrF4
Formation energies (eV): CaF2 -12.78; ZrI4 -5.16; CaI2 -5.57; ZrF4 -19.89.
ΔE = 2×(-5.57) + 1×(-19.89) − 2×(-12.78) − 1×(-5.16) = -0.31 ± 0.08 eV

4 GaBr3 + 3 HfS2 → 2 Ga2S3 + 3 HfBr4
Formation energies (eV): GaBr3 -3.870; HfS2 -5.339; Ga2S3 -4.337; HfBr4 -7.345.
ΔE = 2×(-4.337) + 3×(-7.345) − 4×(-3.870) − 3×(-5.339) ≈ 0.79 ± 0.6 eV

3 Na2Se + 2 AlI3 → 6 NaI + Al2Se3
Formation energies (eV): Na2Se -3.805; AlI3 -3.139; NaI -3.005; Al2Se3 -5.270.
ΔE = 6×(-3.005) + 1×(-5.270) − 3×(-3.805) − 2×(-3.139) ≈ -5.61 ± 0.5 eV

---

4 ScI3 + 3 ZrO2 ⟶ 2 Sc2O3 + 3 ZrI4   -35 ± 40 kJ/mol
BaF2 + CdBr2 ⟶ BaBr2 + CdF2   66 ± 4 kJ/mol

* * *
>>>

The federal government has taken the possibility of insider threats seriously after multiple rioters who breached the US Capitol were revealed to have ties to law enforcement and the military.

The mood in the capital remained tense as the Washington Post reported that the FBI had privately warned law enforcement agencies that far-right extremists had “discussed posing as national guard members in Washington and others had reviewed maps of vulnerable spots in the city”.

The army official and the intelligence official spoke on the condition of anonymity due to defense department regulations. They did not say what fringe group the guard members belonged to or what unit they served in.

(calculated results from elsewhere)
'''
# Reactions of RuO2 with oxides of the alkaline earth metals (computed, from a machine-learned potential, ±0.12 eV)

| element | reaction | reaction energy per formula unit formed (eV) | change in volume (%) |
| --- | --- | --- | --- |
| Ca | 2 CaO + RuO2 = Ca2RuO4 | 0.00 | 1.6 |
| Sr | 2 SrO + RuO2 = Sr2RuO4 | -0.88 | -4.6 |
| Ba | 2 BaO + RuO2 = Ba2RuO4 | -1.36 | -8.3 |

---

# Reactions of WO3 with oxides of the alkali metals (±3 kcal/mol)

| element | reaction | energy per formula unit of product (kcal/mol) |
| --- | --- | --- |
| Li | Li2O + WO3 → Li2WO4 | -41 |
| Na | Na2O + WO3 → Na2WO4 | -70 |
| K | K2O + WO3 → K2WO4 | -89 |
| Rb | Rb2O + WO3 → Rb2WO4 | -95 |
| Cs | Cs2O + WO3 → Cs2WO4 | -95 |

---

# Reactions of PbO with oxides of group 5 (±4 kcal/mol)

V: reaction V2O5 + 2 PbO ⟶ Pb2V2O7; energy per formula unit of product -34 kcal/mol; change in volume -3.2 %. Nb: reaction Nb2O5 + 2 PbO ⟶ Pb2Nb2O7; energy per formula unit of product -8 kcal/mol; change in volume -5.0 %. Ta: reaction Ta2O5 + 2 PbO ⟶ Pb2Ta2O7; energy per formula unit of product -16 kcal/mol; change in volume -4.7 %.

---

# Reactions of P2O5 with oxides of the lanthanides (±30 kJ/mol)

| element | reaction | reaction energy per formula unit formed (kJ/mol) |
| --- | --- | --- |
| La | La2O3 + 5 P2O5 = 2 LaP5O14 | -457 |
| Ce | Ce2O3 + 5 P2O5 = 2 CeP5O14 | -438 |
| Pr | Pr2O3 + 5 P2O5 = 2 PrP5O14 | -428 |
| Nd | Nd2O3 + 5 P2O5 = 2 NdP5O14 | -426 |
| Sm | Sm2O3 + 5 P2O5 = 2 SmP5O14 | -417 |
| Eu | Eu2O3 + 5 P2O5 = 2 EuP5O14 | -403 |
| Gd | Gd2O3 + 5 P2O5 = 2 GdP5O14 | -408 |
| Tb | Tb2O3 + 5 P2O5 = 2 TbP5O14 | -402 |
| Dy | Dy2O3 + 5 P2O5 = 2 DyP5O14 | -406 |
| Ho | Ho2O3 + 5 P2O5 = 2 HoP5O14 | -399 |
| Er | Er2O3 + 5 P2O5 = 2 ErP5O14 | -397 |
| Tm | Tm2O3 + 5 P2O5 = 2 TmP5O14 | -390 |
| Lu | Lu2O3 + 5 P2O5 = 2 LuP5O14 | -369 |
'''
Back to the article.

In the Senate, the Republican leader, Mitch McConnell, said the pro-Trump mob that stormed the Capitol had been “fed lies” by the president and others.

McConnell’s remarks were his most severe and public rebuke of Trump. The Republican leader vowed a “safe and successful” inauguration of Biden at the Capitol, which is under extremely tight security.

“The mob was fed lies,” McConnell said. “They were provoked by the president and other powerful people, and they tried to use fear and violence to stop a specific proceeding of branch of the federal government.”

After Biden’s inauguration on the Capitol’s West Front, which McConnell noted the former president George HW Bush called “democracy’s front porch”, “we’ll move forward”, the majority leader said.

Republican senators face a daunting choice over whether to convict Trump of inciting the insurrection, in the first impeachment trial of a president no longer in office.

In opening remarks at his confirmation hearing on Tuesday, Biden’s nominee for secretary of homeland security, Alejandro Mayorkas, vowed to get to the bottom of the “horrifying” attack on the Capitol.

Mayorkas told the Senate homeland security committee that if confirmed he would do everything possible to ensure “the desecration of the building that stands as one of the three pillars of our democracy, and the terror felt by you, your colleagues, staff, and everyone present, will not happen again”.